Count the lines below that hold "group".

'''
Crystal structure (calculated, ±3 kJ/mol per atom)

### Na5Mn2C4AsO16
Space group P1 (No. 1), 56 atoms in the conventional cell
Cell: a = 9.556 Å, b = 9.576 Å, c = 9.791 Å, α = 118.55 °, β = 92.46 °, γ = 117.26 °
Na ×1 at 0.7776 0.8820 0.1933; neighbours 7 O at 2.38–2.83 Å
Na ×1 at 0.6140 0.0673 0.0568; neighbours 8 O at 2.30–2.95 Å
Na ×1 at 0.4502 0.4235 0.3684; neighbours 8 O at 2.33–2.88 Å
Na ×1 at 0.8286 0.6050 0.6872; neighbours 6 O at 2.29–2.90 Å
Na ×1 at 0.2215 0.0008 0.2066; neighbours 6 O at 2.28–2.58 Å
Na ×1 at 0.7814 0.0097 0.7873; neighbours 8 O at 2.32–3.00 Å
Na ×1 at 0.9824 0.9119 0.5618; neighbours 8 O at 2.31–3.03 Å
Na ×1 at 0.3249 0.1466 0.9257; neighbours 6 O at 2.29–2.92 Å
Na ×1 at 0.1079 0.4076 0.2203; neighbours 6 O at 2.32–2.59 Å
Na ×1 at 0.9516 0.5750 0.0178; neighbours 8 O at 2.33–3.01 Å
Mn ×1 at 0.3714 0.7557 0.6296; neighbours 6 O at 1.90–2.22 Å
Mn ×1 at 0.3715 0.7255 0.1209; neighbours 6 O at 2.13–2.22 Å
Mn ×1 at 0.3775 0.2553 0.6256; neighbours 6 O at 1.91–2.21 Å
Mn ×1 at 0.8727 0.2447 0.6137; neighbours 6 O at 1.88–2.18 Å
As ×1 at 0.9952 0.0053 0.0040; neighbours 4 O at 1.68 Å
As ×1 at 0.7430 0.4960 0.2592; neighbours 4 O at 1.65–1.71 Å
C ×1 at 0.5837 0.8005 0.4203; neighbours 3 O at 1.26–1.32 Å
C ×1 at 0.5869 0.1654 0.3995; neighbours 3 O at 1.27–1.30 Å
C ×1 at 0.2440 0.8406 0.4198; neighbours 3 O at 1.26–1.30 Å
C ×1 at 0.6059 0.1980 0.7694; neighbours 3 O at 1.26–1.30 Å
C ×1 at 0.1426 0.3043 0.4756; neighbours 3 O at 1.26–1.30 Å
C ×1 at 0.5080 0.6610 0.8262; neighbours 3 O at 1.25–1.30 Å
C ×1 at 0.1505 0.3205 0.8417; neighbours 3 O at 1.27–1.31 Å
C ×1 at 0.1696 0.6962 0.8328; neighbours 3 O at 1.27–1.31 Å
O ×1 at 0.5066 0.7850 0.8053; neighbours 1 C at 1.30 Å, 1 Mn at 1.93 Å, 2 Na at 2.30–2.60 Å
O ×1 at 0.5691 0.0243 0.2690; neighbours 1 C at 1.27 Å, 1 Mn at 2.17 Å, 2 Na at 2.32–2.83 Å
O ×1 at 0.7271 0.9356 0.4495; neighbours 1 C at 1.27 Å, 1 Mn at 2.18 Å, 3 Na at 2.43–3.00 Å
O ×1 at 0.2732 0.8010 0.9784; neighbours 1 C at 1.27 Å, 1 Mn at 2.20 Å, 3 Na at 2.40–3.01 Å
O ×1 at 0.7267 0.2830 0.5229; neighbours 1 C at 1.30 Å, 1 Mn at 1.88 Å, 1 Na at 2.33 Å
O ×1 at 0.1942 0.1842 0.1275; neighbours 1 As at 1.69 Å, 4 Na at 2.34–2.45 Å
O ×1 at 0.9779 0.9320 0.8063; neighbours 1 As at 1.68 Å, 4 Na at 2.31–2.78 Å
O ×1 at 0.5539 0.7857 0.5444; neighbours 1 C at 1.32 Å, 1 Mn at 1.93 Å, 2 Na at 2.32–2.64 Å
O ×1 at 0.4737 0.2022 0.4166; neighbours 1 C at 1.28 Å, 1 Mn at 2.21 Å, 2 Na at 2.30–2.48 Å
O ×1 at 0.2247 0.8062 0.2766; neighbours 1 C at 1.26 Å, 1 Mn at 2.22 Å, 2 Na at 2.28–2.63 Å
O ×1 at 0.7553 0.2325 0.7739; neighbours 1 C at 1.30 Å, 1 Mn at 1.98 Å, 2 Na at 2.32–2.54 Å
O ×1 at 0.8668 0.0830 0.0564; neighbours 1 As at 1.69 Å, 4 Na at 2.35–2.70 Å
O ×1 at 0.9446 0.8270 0.0272; neighbours 1 As at 1.68 Å, 4 Na at 2.37–2.76 Å
O ×1 at 0.2446 0.4483 0.4780; neighbours 1 C at 1.26 Å, 1 Mn at 2.18 Å, 2 Na at 2.33–2.56 Å
O ×1 at 0.4984 0.5181 0.6997; neighbours 1 C at 1.29 Å, 1 Mn at 1.93 Å, 2 Na at 2.87–2.90 Å
O ×1 at 0.5703 0.3064 0.7567; neighbours 1 C at 1.29 Å, 1 Mn at 1.91 Å
O ×1 at 0.1857 0.1951 0.4800; neighbours 1 C at 1.30 Å, 1 Mn at 1.94 Å, 2 Na at 2.58–3.03 Å
O ×1 at 0.2539 0.9872 0.5426; neighbours 1 C at 1.30 Å, 1 Mn at 1.95 Å, 1 Na at 2.40 Å
O ×1 at 0.5072 0.0695 0.7871; neighbours 1 C at 1.26 Å, 1 Mn at 2.22 Å, 3 Na at 2.42–2.93 Å
O ×1 at 0.8177 0.6596 0.2107; neighbours 1 As at 1.70 Å, 3 Na at 2.36–2.87 Å
O ×1 at 0.8895 0.4496 0.1953; neighbours 1 As at 1.71 Å, 3 Na at 2.32–2.88 Å
'''

1